Monday, August 03, 2009

Unrelated to the text above, simulation data:
C50 fullerenes with a closed shell (from a machine-learned potential, ±17 kJ/mol), calculated

C50 no. 87: pairs of pentagons that share an edge 10; roundness (shortest over longest axis) 0.67; energy above the lowest C50 cage with a closed shell 463 kJ/mol. C50 no. 25: pairs of pentagons that share an edge 12; roundness (shortest over longest axis) 0.61; energy above the lowest C50 cage with a closed shell 636 kJ/mol. C50 no. 128: pairs of pentagons that share an edge 10; roundness (shortest over longest axis) 0.67; energy above the lowest C50 cage with a closed shell 552 kJ/mol. C50 no. 101: pairs of pentagons that share an edge 9; roundness (shortest over longest axis) 0.69; energy above the lowest C50 cage with a closed shell 479 kJ/mol. C50 no. 86: pairs of pentagons that share an edge 12; roundness (shortest over longest axis) 0.66; energy above the lowest C50 cage with a closed shell 614 kJ/mol. C50 no. 55: pairs of pentagons that share an edge 9; roundness (shortest over longest axis) 0.73; energy above the lowest C50 cage with a closed shell 356 kJ/mol. C50 no. 236: pairs of pentagons that share an edge 9; roundness (shortest over longest axis) 0.76; energy above the lowest C50 cage with a closed shell 424 kJ/mol. C50 no. 13: pairs of pentagons that share an edge 14; roundness (shortest over longest axis) 0.53; energy above the lowest C50 cage with a closed shell 907 kJ/mol.

C58 fullerenes with a closed shell (±0.17 eV)

cage          pairs of pentagons that share an edge  roundness (shortest over longest axis)  energy above the lowest C58 cage with a closed shell (eV)
C58 no. 1078  4                                      0.81                                    0.00
C58 no. 1103  5                                      0.76                                    1.26
C58 no. 1129  6                                      0.81                                    2.13
C58 no. 657   7                                      0.77                                    2.59
C58 no. 940   7                                      0.82                                    2.79
C58 no. 943   8                                      0.77                                    3.62
C58 no. 757   8                                      0.88                                    3.74
C58 no. 587   7                                      0.70                                    3.83
C58 no. 570   8                                      0.72                                    3.95
C58 no. 405   8                                      0.71                                    3.97
C58 no. 723   8                                      0.74                                    4.45
C58 no. 596   8                                      0.69                                    4.52
C58 no. 1041  8                                      0.70                                    4.63
C58 no. 471   8                                      0.69                                    4.63
C58 no. 145   9                                      0.67                                    4.85
C58 no. 781   8                                      0.63                                    4.89
C58 no. 994   8                                      0.71                                    4.89
C58 no. 296   9                                      0.63                                    4.93
C58 no. 422   9                                      0.69                                    5.14
(end of the data)

A rough week

Well, this past week was one I would prefer to forget, but I'll go ahead and document it anyway.  I should have figured it was going to be bad when first thing Monday morning walking into work I slipped and fell down this little muddy hill, hurt my wrist and was completely covered in mud.  Skipping ahead a little in the week I ended up going back to the doctor on Saturday to have it x-rayed.  I had decided to let it go a few days see what happened, well it still hurt even a little worse so I decided to go in.  It wasn't broken although I did tear some ligaments and I possibly did something else I can't remember, but he put me in this massive wrist/finger splint and said give it a week, gave me a prescription for anti-inflammatory medicine if it still hurts see about going to an orthopedic surgeon.  So, I'm going to be good, wear the splint thing and hope it gets better.  It's been interesting trying to type with one hand and four fingers, but I'm making it work.  Well things just seemed to go downhill after that.  I found out I didn't get the Mountain America job and an interview I had on Wednesday I found out I didn't get that job either.  I've haven't been applying to as many places lately for different reasons so now I"m running low on possibilities.  Well after the rough week I decided I needed to have a positive attitude and I must be going through all of this for a reason, I mean come on something's gotta give.  Well, I really feel this will be a good week and even two days into it is already looking positive.  Last night I went to an amazing fireside at the Tabernacle, I got a letter from Cameron today (I haven't gotten one for quite awhile after the last one I sent him got lost in the mail), my job told me I can now stay into September to help train the new people coming in so I have an extra month for job hunting, I got a ton done at work today (it was one of those you're totally exhausted by the end of it but I loved looking back and checking off everything that's been nagging at me for the last few weeks), I went to the chiropractor this morning (he's been out all during July and after that fall, sitting on bleachers for different things let's just say I almost ran there this morning), everyone I work with was super nice to me today (they normally are nice people, but a lot of the time I can sit in my office and no one says a word all day well today everyone was talking to me), and one final thing that made me laugh a little.  Two of the people I work mostly with were saying it's good I've had such a positive attitude about my wrist.  Because I've just been saying it's my own fault for being stupid and walking across grass.  They were saying that's good most people would be complaining saying it's someone else's fault.  Well then I was on the other side of the office and a lady I don't really work with asked what happened I told her and she's like oh you better have filed workman's comp.  I"m like well I wasn't on the clock just walking in to work.  She's like well you should have anyway.  It's funny the different opinions and really I wish I was doing something cool to get hurt not just walking down a hill to work.  Anyway, I hope the rest of the week continues to be better then last and all of yours too.


KayCee Burnside said...

I just reread this and it sounds super awkward with long run-on sentences. Sorry again I blame the only typing with one hand really and a little bit on the medicine...